[Input]
____________
Polymorphs of MoRe3 (calculated, machine-learned potential, ±0.6 kcal/mol)

1) I4/mmm, 59.7 Å³ per formula unit, relative energy 1.5 kcal/mol; a = 3.908 Å, c = 7.819 Å
   Re (0.500, 0.000, 0.750): 8 Re at 2.76 Å, 4 Mo at 2.76 Å
   Re (0.000, 0.000, 0.500): 4 Mo at 2.76 Å, 8 Re at 2.76 Å
   Mo (0.000, 0.000, 0.000): 12 Re at 2.76 Å
2) P6_3/mmc, 59.6 Å³ per formula unit, relative energy 0.3 kcal/mol; a = 5.529 Å, c = 4.506 Å
   Re (0.166, 0.332, 0.250): 8 Re at 2.75–2.78 Å, 4 Mo at 2.76 Å
   Mo (0.333, 0.667, 0.750): 12 Re at 2.76 Å
3) P-6m2, 59.7 Å³ per formula unit, relative energy 0.0 kcal/mol; a = 2.758 Å, c = 9.061 Å
   Re (0.000, 0.000, 0.500): 12 Re at 2.72–2.76 Å
   Re (0.667, 0.333, 0.256): 9 Re at 2.72–2.76 Å, 3 Mo at 2.82 Å
   Mo (0.000, 0.000, 0.000): 6 Mo at 2.76 Å, 6 Re at 2.82 Å

* * *

Polymorphs of MoRh (±0.3 kcal/mol)

A) Pmma, 28.7 Å³ per formula unit, relative energy 0.0 kcal/mol
   Mo: 8 Rh at 2.69–2.76 Å, 6 Mo at 2.73–3.83 Å
   Rh: 8 Mo at 2.69–2.76 Å, 4 Rh at 2.73–2.75 Å

B) P-6m2, 28.8 Å³ per formula unit, relative energy 4.9 kcal/mol
   Mo: 6 Rh at 2.71 Å, 6 Mo at 2.75 Å
   Rh: 6 Mo at 2.71 Å, 6 Rh at 2.75 Å

* * *

Polymorphs of MoRu2B4 (±7 meV/atom)

a) P1, 75.2 Å³ per formula unit, relative energy 367 meV/atom; a = 4.053 Å, b = 4.354 Å, c = 4.920 Å, α = 64.7 °, β = 75.5 °, γ = 76.5 °
   B (0.326, 0.154, 0.039): 2 B at 1.74–1.89 Å, 3 Ru at 2.18–2.20 Å, 2 Mo at 2.21–2.36 Å
   B (0.509, 0.782, 0.654): 2 B at 1.70–1.84 Å, 3 Ru at 2.10–2.30 Å, 1 Mo at 2.28 Å
   B (0.513, 0.166, 0.349): 2 B at 1.70–1.89 Å, 3 Ru at 2.08–2.22 Å, 1 Mo at 2.34 Å
   B (0.662, 0.882, 0.924): 2 B at 1.74–1.84 Å, 3 Ru at 2.15–2.28 Å, 2 Mo at 2.25–2.26 Å
   Mo (0.155, 0.672, 0.114): 6 B at 2.21–2.36 Å, 7 Ru at 2.72–3.60 Å
   Ru (0.814, 0.346, 0.918): 6 B at 2.08–2.28 Å, 4 Mo at 2.76–3.60 Å, 3 Ru at 2.85–2.90 Å
   Ru (0.021, 0.999, 0.501): 6 B at 2.13–2.30 Å, 3 Mo at 2.72–2.86 Å, 3 Ru at 2.85–2.90 Å

b) Immm, 64.4 Å³ per formula unit, relative energy 0 meV/atom; a = 2.999 Å, b = 3.288 Å, c = 13.062 Å
   B (0.500, 0.500, 0.353): 2 B at 1.81 Å, 5 Ru at 2.25–2.27 Å, 2 Mo at 2.53 Å
   B (0.000, 0.500, 0.430): 3 B at 1.81–1.83 Å, 2 Ru at 2.19 Å, 4 Mo at 2.41 Å
   Mo (0.500, 0.000, 0.500): 12 B at 2.41–2.53 Å, 4 Ru at 2.80 Å, 4 Mo at 3.00–3.29 Å
   Ru (0.500, 0.500, 0.181): 7 B at 2.19–2.27 Å, 2 Mo at 2.80 Å, 8 Ru at 2.87–3.29 Å

* * *

Polymorphs of MoRuP

A) P-62m, 40.3 Å³ per formula unit, energy above the lowest 39 meV/atom
   Mo: 5 P at 2.45–2.65 Å, 6 Ru at 2.78–2.88 Å, 6 Mo at 3.17–3.84 Å
   P: 3 Ru at 2.26 Å, 6 Mo at 2.65 Å
   P: 3 Mo at 2.45 Å, 6 Ru at 2.48 Å
   Ru: 4 P at 2.26–2.48 Å, 2 Ru at 2.72 Å, 6 Mo at 2.78–2.88 Å

B) Pnma, 40.1 Å³ per formula unit, energy above the lowest 0 meV/atom
   Mo: 5 P at 2.43–2.75 Å, 6 Ru at 2.83–2.86 Å, 6 Mo at 3.05–3.84 Å
   P: 4 Ru at 2.29–2.39 Å, 5 Mo at 2.43–2.75 Å
   Ru: 4 P at 2.29–2.39 Å, 2 Ru at 2.73 Å, 6 Mo at 2.83–2.86 Å

* * *

Polymorphs of MoS3 (±0.6 kcal/mol)

a) P1, 72.2 Å³ per formula unit, relative energy 7.4 kcal/mol
   Mo: 5 S at 2.33–2.41 Å
   S: 1 S at 2.03 Å, 1 Mo at 2.36 Å
   S: 1 S at 2.03 Å, 1 Mo at 2.34 Å
   S: 3 Mo at 2.33–2.41 Å
b) Imm2, 101.2 Å³ per formula unit, relative energy 6.4 kcal/mol
   Mo: 4 S at 2.11–2.30 Å
   S: 2 Mo at 2.30 Å
   S: 1 Mo at 2.11 Å
c) P2_1/m, 94.6 Å³ per formula unit, relative energy 0.0 kcal/mol
   Mo: 5 S at 2.10–2.52 Å
   S: 3 Mo at 2.42–2.52 Å
   S: 1 Mo at 2.10 Å
   S: 1 Mo at 2.12 Å

* * *

Polymorphs of MoSe2 (±1.9 kJ/mol)
____________

[To do]
Starting at the line with "2.08–2.22 Å,", write out the rest of the lines before this.

[Result]
   B (0.513, 0.166, 0.349): 2 B at 1.70–1.89 Å, 3 Ru at 2.08–2.22 Å, 1 Mo at 2.34 Å
   B (0.662, 0.882, 0.924): 2 B at 1.74–1.84 Å, 3 Ru at 2.15–2.28 Å, 2 Mo at 2.25–2.26 Å
   Mo (0.155, 0.672, 0.114): 6 B at 2.21–2.36 Å, 7 Ru at 2.72–3.60 Å
   Ru (0.814, 0.346, 0.918): 6 B at 2.08–2.28 Å, 4 Mo at 2.76–3.60 Å, 3 Ru at 2.85–2.90 Å
   Ru (0.021, 0.999, 0.501): 6 B at 2.13–2.30 Å, 3 Mo at 2.72–2.86 Å, 3 Ru at 2.85–2.90 Å

b) Immm, 64.4 Å³ per formula unit, relative energy 0 meV/atom; a = 2.999 Å, b = 3.288 Å, c = 13.062 Å
   B (0.500, 0.500, 0.353): 2 B at 1.81 Å, 5 Ru at 2.25–2.27 Å, 2 Mo at 2.53 Å
   B (0.000, 0.500, 0.430): 3 B at 1.81–1.83 Å, 2 Ru at 2.19 Å, 4 Mo at 2.41 Å
   Mo (0.500, 0.000, 0.500): 12 B at 2.41–2.53 Å, 4 Ru at 2.80 Å, 4 Mo at 3.00–3.29 Å
   Ru (0.500, 0.500, 0.181): 7 B at 2.19–2.27 Å, 2 Mo at 2.80 Å, 8 Ru at 2.87–3.29 Å

* * *

Polymorphs of MoRuP

A) P-62m, 40.3 Å³ per formula unit, energy above the lowest 39 meV/atom
   Mo: 5 P at 2.45–2.65 Å, 6 Ru at 2.78–2.88 Å, 6 Mo at 3.17–3.84 Å
   P: 3 Ru at 2.26 Å, 6 Mo at 2.65 Å
   P: 3 Mo at 2.45 Å, 6 Ru at 2.48 Å
   Ru: 4 P at 2.26–2.48 Å, 2 Ru at 2.72 Å, 6 Mo at 2.78–2.88 Å

B) Pnma, 40.1 Å³ per formula unit, energy above the lowest 0 meV/atom
   Mo: 5 P at 2.43–2.75 Å, 6 Ru at 2.83–2.86 Å, 6 Mo at 3.05–3.84 Å
   P: 4 Ru at 2.29–2.39 Å, 5 Mo at 2.43–2.75 Å
   Ru: 4 P at 2.29–2.39 Å, 2 Ru at 2.73 Å, 6 Mo at 2.83–2.86 Å

* * *

Polymorphs of MoS3 (±0.6 kcal/mol)

a) P1, 72.2 Å³ per formula unit, relative energy 7.4 kcal/mol
   Mo: 5 S at 2.33–2.41 Å
   S: 1 S at 2.03 Å, 1 Mo at 2.36 Å
   S: 1 S at 2.03 Å, 1 Mo at 2.34 Å
   S: 3 Mo at 2.33–2.41 Å
b) Imm2, 101.2 Å³ per formula unit, relative energy 6.4 kcal/mol
   Mo: 4 S at 2.11–2.30 Å
   S: 2 Mo at 2.30 Å
   S: 1 Mo at 2.11 Å
c) P2_1/m, 94.6 Å³ per formula unit, relative energy 0.0 kcal/mol
   Mo: 5 S at 2.10–2.52 Å
   S: 3 Mo at 2.42–2.52 Å
   S: 1 Mo at 2.10 Å
   S: 1 Mo at 2.12 Å

* * *

Polymorphs of MoSe2 (±1.9 kJ/mol)